# Exercise
One line below contains "0.0521 0.0554". Quote it in full.

# Given
+++
Crystal structure (computed, ±6 kJ/mol per atom)

### UPdCu4
Space group F-43m (No. 216), 24 atoms in the conventional cell
Cell: a = 7.031 Å
U ×4 at 0.5000 0.5000 0.5000; neighbours 12 Cu at 2.92 Å, 4 Pd at 3.04 Å
Cu ×16 at 0.1238 0.3762 0.6238; neighbours 6 Cu at 2.46–2.51 Å, 3 Pd at 2.91 Å, 3 U at 2.92 Å
Pd ×4 at 0.2500 0.2500 0.2500; neighbours 12 Cu at 2.91 Å, 4 U at 3.04 Å
Volume 86.9 Å³ per formula unit, formation energy -110 kJ/mol
Same arrangement of atoms: TiNbCr4, YZrFe4, ZrTiMo4, ErNi4Au


Crystal structures (calculated, from a machine-learned potential, ±1.2 kcal/mol per atom)

Al2H18SO15
Space group P2_1/c (No. 14), 144 atoms in the conventional cell
Cell: a = 7.142 Å, b = 19.348 Å, c = 12.106 Å, β = 122.46 °
Al ×4 at 0.4107 0.8847 0.4569
Al ×4 at 0.5805 0.9773 0.7007
H ×4 at 0.2987 0.1669 0.7664
H ×4 at 0.9673 0.9296 0.1006
H ×4 at 0.5247 0.8392 0.7166
H ×4 at 0.8696 0.1308 0.2944
H ×4 at 0.0459 0.8133 0.3508
H ×4 at 0.2700 0.7687 0.3932
H ×4 at 0.8383 0.8885 0.8400
H ×4 at 0.9995 0.9393 0.8273
H ×4 at 0.4195 0.9595 0.8414
H ×4 at 0.5017 0.0393 0.8516
H ×4 at 0.5647 0.8148 0.8504
H ×4 at 0.9689 0.7126 0.5860
H ×4 at 0.8923 0.6987 0.6045
H ×4 at 0.6296 0.7777 0.5073
H ×4 at 0.7533 0.7610 0.3041
H ×4 at 0.8091 0.8387 0.5427
H ×4 at 0.1471 0.8728 0.5845
H ×4 at 0.8530 0.9394 0.0817
S ×4 at 0.3415 0.8572 0.9731
O ×4 at 0.4412 0.7995 0.9399
O ×4 at 0.1538 0.8328 0.9761
O ×4 at 0.2644 0.9111 0.8674
O ×4 at 0.5167 0.8882 0.0976
O ×4 at 0.0100 0.0037 0.3789
O ×4 at 0.3920 0.9461 0.3535
O ×4 at 0.4200 0.9123 0.5951
O ×4 at 0.0646 0.8510 0.6175
O ×4 at 0.2113 0.8160 0.3831
O ×4 at 0.8488 0.9347 0.8094
O ×4 at 0.4978 0.9921 0.8159
O ×4 at 0.6362 0.8198 0.8011
O ×4 at 0.6495 0.8275 0.5097
O ×4 at 0.8123 0.8073 0.3101
O ×4 at 0.0521 0.0554 0.6352
Volume 352.9 Å³ per formula unit, formation energy -1054 kcal/mol

AlH11SO10
Space group P2_1/c (No. 14), 92 atoms in the conventional cell
Cell: a = 8.069 Å, b = 12.481 Å, c = 10.337 Å, β = 127.79 °
Al ×4 at 0.4630 0.9879 0.1171
H ×4 at 0.4820 0.1650 0.0144
H ×4 at 0.3297 0.0988 0.2458
H ×4 at 0.5797 0.1166 0.3535
H ×4 at 0.3294 0.8040 0.1239
H ×4 at 0.4841 0.8468 0.3087
H ×4 at 0.0653 0.9613 0.8975
H ×4 at 0.1199 0.0858 0.9094
H ×4 at 0.8097 0.9315 0.3934
H ×4 at 0.8529 0.0235 0.3131
H ×4 at 0.1348 0.6984 0.9026
H ×4 at 0.1064 0.6792 0.0368
S ×4 at 0.8550 0.6885 0.1383
O ×4 at 0.5367 0.0928 0.0342
O ×4 at 0.4583 0.0767 0.2621
O ×4 at 0.4054 0.8674 0.1934
O ×4 at 0.1694 0.0169 0.9672
O ×4 at 0.7547 0.9663 0.2887
O ×4 at 0.9663 0.7915 0.1902
O ×4 at 0.9454 0.6185 0.0788
O ×4 at 0.8858 0.6354 0.2790
O ×4 at 0.6302 0.7036 0.0058
O ×4 at 0.2121 0.6938 0.0214
Volume 205.7 Å³ per formula unit, formation energy -787 kcal/mol

Al2H32S3O28
Space group P-1 (No. 2), 130 atoms in the conventional cell
Cell: a = 5.991 Å, b = 7.414 Å, c = 27.117 Å, α = 93.49 °, β = 90.90 °, γ = 98.25 °
Al: neighbours 6 O at 1.85–1.90 Å
H: neighbours 1 O at 0.97–1.01 Å
S: neighbours 4 O at 1.46–1.49 Å
O: neighbours 0 to 1 S at 1.46–1.49 Å, 0 to 2 H at 0.97–1.01 Å, 0 to 1 Al at 1.85–1.90 Å
Volume 594.8 Å³ per formula unit, formation energy -2112 kcal/mol

Al2H10S3O17
Space group P2_1/c (No. 14), 128 atoms in the conventional cell
Cell: a = 5.427 Å, b = 10.713 Å, c = 20.903 Å, β = 98.72 °
Al ×2 at 0.0000 0.5000 0.5000
Al ×2 at 0.0000 0.0000 0.5000
Al ×4 at 0.4011 0.7367 0.8139
H ×4 at 0.8537 0.1764 0.2918
H ×4 at 0.8919 0.3250 0.2882
H ×4 at 0.3684 0.3708 0.7624
H ×4 at 0.2789 0.4151 0.6910
H ×4 at 0.3044 0.0603 0.7032
+++

# Solution
O ×4 at 0.0521 0.0554 0.6352